Sunday, December 27, 2009

Oh, these little earthquakes. . .

Here they come again. . .

Be-Bop, Be-Bop.

Paul is a robot. Be-bop.


I love you!
And Safta covered me with Chanukkah Stickers.

This is how he rolls, homes.


Merry Christmas / Shabbat Shalom!

On Friday, we were invited to a Shabbat-mas dinner at Martin and Deb's house, along with some other Zamir folk. We had a lovely time, a wonderful Shabbat dinner, and Paul had a blast playing with Livia's toys. . .and with Livia. . .

Paul likes to color in a basket.


Sunday, December 20, 2009

Paul goes feral.

The page is interrupted here by simulation data:
## Relaxed crystal structures (computed, machine-learned potential, ±5 kJ/mol per atom)

Pb8Mn3N9
Space group P2_1/c (No. 14), 80 atoms in the conventional cell
Cell: a = 7.504 Å, b = 11.160 Å, c = 18.318 Å, β = 98.19 °
Mn ×4 at 0.1947 0.1521 0.2555
Mn ×4 at 0.3111 0.8784 0.0826
Mn ×4 at 0.2162 0.3360 0.0386
Pb ×4 at 0.0848 0.9248 0.6233
Pb ×4 at 0.0239 0.1506 0.0945
Pb ×4 at 0.1493 0.8448 0.2578
Pb ×4 at 0.3904 0.3681 0.2368
Pb ×4 at 0.1740 0.3671 0.4101
Pb ×4 at 0.4273 0.1181 0.3809
Pb ×4 at 0.5225 0.1070 0.1086
Pb ×4 at 0.7043 0.3761 0.0374
N ×4 at 0.0385 0.3755 0.0896
N ×4 at 0.1382 0.2990 0.2844
N ×4 at 0.1745 0.1639 0.4376
N ×4 at 0.1423 0.8971 0.1323
N ×4 at 0.3779 0.1557 0.2124
N ×4 at 0.4321 0.3021 0.0810
N ×4 at 0.5002 0.3204 0.3672
N ×4 at 0.7453 0.1775 0.0036
N ×4 at 0.0634 0.0364 0.2747
Volume 379.6 Å³ per formula unit, formation energy 1132 kJ/mol

---

Zr2Fe3Si
Space group P6_3/mmc (No. 194), 12 atoms in the conventional cell
Cell: a = 4.978 Å, c = 8.074 Å
Zr ×4 at 0.3333 0.6667 0.4363
Fe ×6 at 0.8305 0.6609 0.2500
Si ×2 at 0.0000 0.0000 0.0000
Volume 86.6 Å³ per formula unit, formation energy -301 kJ/mol
Same arrangement of atoms: Mo2Ni3Si, Sc2Fe3Si, Zr2Cr3Si, Nb2Co3Si

---

Bi12SbO20
Space group I23 (No. 197), 66 atoms in the conventional cell
Cell: a = 10.194 Å
Bi ×24 at 0.9824 0.6790 0.8232
Sb ×2 at 0.5000 0.5000 0.5000
O ×8 at 0.8070 0.8070 0.8070
O ×24 at 0.8660 0.5101 0.7526
O ×8 at 0.6114 0.6114 0.6114
Volume 529.6 Å³ per formula unit, formation energy -3802 kJ/mol
Same arrangement of atoms: Bi12GeO20, AlBi12O20, GaBi12O20, CoBi12O20

---

CaAuIn2
Space group Cmcm (No. 63), 16 atoms in the conventional cell
Cell: a = 4.528 Å, b = 10.690 Å, c = 7.526 Å
Ca ×4 at 0.5000 0.0749 0.2500
In ×8 at 0.5000 0.3641 0.4490
Au ×4 at 0.0000 0.2891 0.2500
Volume 91.1 Å³ per formula unit, formation energy -222 kJ/mol

* * *

## Relaxed crystal structure

### Sm2ZrFe16
Space group R3m (No. 160), 57 atoms in the conventional cell
Cell: a = 8.630 Å, c = 12.499 Å
Sm ×3 at 0.3333 0.6667 0.0076; neighbours 19 Fe at 2.94–3.27 Å, 1 Sm at 3.87 Å
Sm ×3 at 0.3333 0.6667 0.3173; neighbours 18 Fe at 3.01–3.42 Å, 1 Zr at 3.22 Å, 1 Sm at 3.87 Å
Zr ×3 at 0.3333 0.6667 0.5750; neighbours 13 Fe at 2.47–2.87 Å, 1 Sm at 3.22 Å
Fe ×9 at 0.4970 0.9940 0.1576; neighbours 8 Fe at 2.48–2.59 Å, 1 Zr at 2.75 Å, 3 Sm at 3.08–3.34 Å
Fe ×9 at 0.1659 0.3317 0.1741; neighbours 9 Fe at 2.46–2.62 Å, 3 Sm at 3.08–3.26 Å
Fe ×18 at 0.3049 0.3049 0.0005; neighbours 10 Fe at 2.45–3.37 Å, 1 Zr at 2.87 Å, 2 Sm at 3.01 Å
Fe ×9 at 0.1709 0.8291 0.8322; neighbours 9 Fe at 2.45–2.55 Å, 1 Zr at 2.73 Å, 2 Sm at 3.27–3.42 Å
Fe ×3 at 0.3333 0.6667 0.7727; neighbours 1 Zr at 2.47 Å, 12 Fe at 2.54–2.94 Å, 1 Sm at 2.94 Å
Volume 268.7 Å³ per formula unit, formation energy 4 kJ/mol

After an exhilarating 10 minutes of playing in the snow, we had to find other types of entertainment for the afternoon.

Paul put Mr Potato Head in his new play oven (Mrs. Potato Head was not amused), and fed Mommy, Daddy, Ernie (sans Bert), and Bear some "soup" and plastic pizza wedges.

Then, Paul put Monkey in the oven, and that's when the hilarity got out of control. . .

Feral Paul bit monkey, and began to make noises like a mad dog, while Mommy and Daddy were on the floor laughing hysterically.
Then, Paul began to run around the house, with monkey in his mouth. Here's some video, sorry it's kind of "Blair Witchy."

Eh, I guess you had to be there.

Paul's first real snow-day!

While this is technically Paul's third winter, he never really went out in the snow to play. Because of this, Mommy and Daddy were woefully underprepared, despite knowing that there's bound to be snow at least once in New England in any given year.

Paul carbo-loads before heading out, in an 18-month snow suit, 1 size too big boots, and last year's mittens.
All decked out in makeshift gear.

Oh, what fun it is to ride in a Shawn-drawn sled tonight. . .
It's all fun and games until you get some snow on your face, your mittens are falling down, and your boot comes off enough to look like you have a horrible ankle injury. . . Can I come inside now? It's been an awfully long 10 minutes outside. . .
Video: Paul on the sled.

Video: Daddy makes a snow angel, Paul only wants to be picked up.

Video: Luckily, Paul very much enjoyed his hot chocolate apres snow.

Have you ever tried to take a Passport photo of a toddler?

Well, it ain't easy. . .


Happy Hannukkah 2009 - Night 8

Paul is a huge fan of Mommy's "happy hat." And of wearing his yarmulke on top.It took 8 nights, but Paul finally got the idea of presents. . .and he loves them.
Happy Hanukkah!

Tuesday, December 15, 2009


Happy Hannukkah 2009 - Night 5

Tonight, Paul got a present from Grandma Shelly and Grandpa Steve. . .which Daddy spent a few hours assembling (and swearing at profusely) this morning. . .
With Grandma Shelly on Skype, the kitchen set was revealed to much delight. Then Paul opened some presents from Mommy and Daddy - what a surprise, they go with the kitchen theme!
Paul loved putting pots, pans, and lids in the different cupboards. . .
. . .and after checking the oven. . .
. . .Paul and Daddy had pizza! Time to do the dishes!
Now, where did I put that spatula?

Sunday, December 13, 2009

Happy Hannukkah 2009 - Night 3

We went to visit Uncle Eric, and Cousins Jacob, Sophia, and Asher for the third night of Hanukkah (Aunt Andi was away on business - we missed you, Aunt Andi!!). Candles were lit, songs sing, dancing was frenetic, and the present opening ecstatic. . .

Here are pictures of the carnage. . .
We ate a lot of Chinese food, had a very good time, and left just Uncle Eric was about to begin the daunting task of assembling Asher's Playmobile Pirate Ship.

Saturday, December 12, 2009

Going to a Baby Naming

This morning, we went to our new friend Ilan's baby naming (he was very premature, and had his bris at the hospital to be safe). But first, Paul needed to get some texting done. . .

Friday, December 11, 2009

Happy Hannukkah 2009!

Paul did NOT like seeing his friends, the candles, being set on fire.
Paul did, however, love his Hanukah present!
Foam floor tiles with the alphabet and numbers 0-9!

Paul also enjoyed a latke dipped in applesauce. But not as much as he loved having "eye keem" for dessert. (That's "ice cream" for those not fluent in Toddler.)
One night down, 7 more to go! Happy Chanukah!

Sunday, December 6, 2009

Big Boy Bed!!

After much frantic scrambling and gathering of miscellaneous debris, Mommy and Daddy finally cleared out and set up Paul's new bedroom!

While the decor is still lacking finesse, the room is functional and reasonably safe, so we experimented this afternoon with a nap in the Big Boy Bed:
Despite some initial jumping out of bed and rattling of the baby gate across the door (placed to prevent him from rummaging through the non-child-proofed upstairs half bath and falling down the stairs), Paul settled down to a short, but decent, nap.

Tonight, while climbing upstairs, Daddy asked Paul if he wanted to sleep in his Big Boy Bed or in his crib, and Paul clearly said, "Big Boy Bed!"

Can you find Paul under all his blankets and toys?
Fingers crossed for a good night!

Saturday, December 5, 2009

Less than impressed with Aladdin

(With apologies to Robin Williams.)

More videos than in 24 hours on MTV


New Food: PPJ

Thanksgiving Chaos



Happy Thanksgiving 2009!

Weils gathered at Uncle Eric and Aunt Andi's house for another epic feast of fried turkey and amazing accouterments. . .but first, some T-ball!